Input:
=====
Crystal structures (computed, from a machine-learned potential, ±0.05 eV per atom)

Hg4C5N4O
Space group P2_1/c (No. 14), 56 atoms in the conventional cell
Cell: a = 8.572 Å, b = 12.927 Å, c = 12.919 Å, β = 123.93 °
Hg ×4 at 0.1214 0.7433 0.6827; neighbours 2 C at 2.06 Å, 1 Hg at 3.26 Å
Hg ×4 at 0.1171 0.9957 0.6858; neighbours 2 C at 2.06 Å, 1 Hg at 3.26 Å
Hg ×4 at 0.5165 0.8763 0.7551; neighbours 2 C at 2.05 Å
Hg ×4 at 0.3771 0.8678 0.9555; neighbours 2 C at 2.06 Å
C ×4 at 0.9267 0.6273 0.5923; neighbours 1 N at 1.16 Å, 1 Hg at 2.06 Å
C ×4 at 0.9404 0.1190 0.5949; neighbours 1 N at 1.16 Å, 1 Hg at 2.06 Å
C ×4 at 0.7368 0.8839 0.7351; neighbours 1 N at 1.16 Å, 1 Hg at 2.05 Å
C ×4 at 0.4642 0.8696 0.1396; neighbours 1 N at 1.16 Å, 1 Hg at 2.06 Å
C ×4 at 0.2921 0.8696 0.7713; neighbours 4 Hg at 2.05–2.07 Å
N ×4 at 0.8007 0.5700 0.5420; neighbours 1 C at 1.16 Å
N ×4 at 0.8381 0.1876 0.5425; neighbours 1 C at 1.16 Å
N ×4 at 0.8609 0.8884 0.7229; neighbours 1 C at 1.16 Å
N ×4 at 0.5074 0.8725 0.2424; neighbours 1 C at 1.16 Å
O ×4 at 0.6839 0.8197 0.4834
Volume 296.9 Å³ per formula unit, formation energy 10.44 eV per formula unit

ZrRu2Si
Space group Fm-3m (No. 225), 16 atoms in the conventional cell
Cell: a = 6.154 Å
Zr ×4 at 0.0000 0.5000 0.0000; neighbours 8 Ru at 2.66 Å, 6 Si at 3.08 Å, 12 Zr at 4.35 Å
Si ×4 at 0.0000 0.0000 0.0000; neighbours 8 Ru at 2.66 Å, 6 Zr at 3.08 Å
Ru ×8 at 0.7500 0.7500 0.7500; neighbours 4 Zr at 2.66 Å, 4 Si at 2.66 Å, 6 Ru at 3.08 Å
Volume 58.3 Å³ per formula unit, formation energy −3.00 eV per formula unit
Same arrangement of atoms: PaFe2Al, GdErRu2, GdYRu2

NaBaGaF6
Space group Pna2_1 (No. 33), 72 atoms in the conventional cell
Cell: a = 18.763 Å, b = 5.479 Å, c = 9.908 Å
Ba ×4 at 0.1103 0.2605 0.3683; neighbours 10 F at 2.59–3.11 Å
Ba ×4 at 0.1387 0.7664 0.0004; neighbours 10 F at 2.59–3.14 Å
Na ×4 at 0.0669 0.7683 0.6355; neighbours 8 F at 2.28–2.91 Å
Na ×4 at 0.3137 0.7586 0.2329; neighbours 8 F at 2.30–2.79 Å
Ga ×4 at 0.4921 0.7739 0.2597; neighbours 6 F at 1.86–1.90 Å
Ga ×4 at 0.2432 0.7470 0.6073; neighbours 6 F at 1.86–1.90 Å
F ×4 at 0.0607 0.5279 0.1715; neighbours 1 Ga at 1.90 Å, 2 Ba at 2.59–2.61 Å, 1 Na at 2.91 Å
F ×4 at 0.4285 0.8520 0.1179; neighbours 1 Ga at 1.89 Å, 2 Na at 2.29–2.49 Å, 1 Ba at 2.63 Å
F ×4 at 0.0316 0.9915 0.1634; neighbours 1 Ga at 1.89 Å, 1 Na at 2.28 Å, 2 Ba at 2.86–2.91 Å
F ×4 at 0.1727 0.9552 0.5427; neighbours 1 Ga at 1.86 Å, 2 Na at 2.42–2.53 Å, 1 Ba at 2.67 Å
F ×4 at 0.1908 0.0376 0.1960; neighbours 1 Ga at 1.90 Å, 2 Ba at 2.59–2.63 Å, 1 Na at 2.79 Å
F ×4 at 0.3074 0.8047 0.4662; neighbours 1 Ga at 1.87 Å, 1 Na at 2.33 Å, 2 Ba at 2.74–3.14 Å
F ×4 at 0.4196 0.5722 0.3235; neighbours 1 Ga at 1.86 Å, 2 Na at 2.41–2.51 Å, 1 Ba at 2.66 Å
F ×4 at 0.2159 0.5086 0.2031; neighbours 1 Ga at 1.88 Å, 1 Na at 2.31 Å, 2 Ba at 2.85–2.91 Å
F ×4 at 0.4653 0.0642 0.3493; neighbours 1 Ga at 1.89 Å, 1 Na at 2.47 Å, 2 Ba at 2.70–2.89 Å
F ×4 at 0.1789 0.6767 0.7492; neighbours 1 Ga at 1.89 Å, 2 Na at 2.30–2.44 Å, 1 Ba at 2.65 Å
F ×4 at 0.0551 0.7922 0.4018; neighbours 1 Ga at 1.87 Å, 1 Na at 2.33 Å, 2 Ba at 2.79–3.11 Å
F ×4 at 0.2860 0.9609 0.0169; neighbours 1 Ga at 1.89 Å, 1 Na at 2.47 Å, 2 Ba at 2.68–2.97 Å
Volume 127.3 Å³ per formula unit, formation energy −31.03 eV per formula unit

Li4Fe2SiO7
Space group P-1 (No. 2), 14 atoms in the conventional cell
Cell: a = 4.888 Å, b = 4.948 Å, c = 5.009 Å, α = 95.12 °, β = 100.73 °, γ = 101.90 °
=====

To do:
Which lines above have "NaBaGaF6" in them? List them unchanged.

Result:
NaBaGaF6